Step Five — Choosing the Best: A System for Ranking Trading Metrics

<<<
Effects of one substituent, computed (gas phase, 298.15 K, ±2 kJ/mol)

Bond dissociation enthalpy

{"substituent": "H", "molecule": "CCCCC(N)=O", "product": "CCC[CH]C(N)=O + [H]", "bond_dissociation_enthalpy_kj_per_mol": 394}
{"substituent": "methylsulfonyloxy", "molecule": "CC(CCC(N)=O)OS(C)(=O)=O", "product": "CC(C[CH]C(N)=O)OS(C)(=O)=O + [H]", "bond_dissociation_enthalpy_kj_per_mol": 405}
{"substituent": "fluoro", "molecule": "CC(F)CCC(N)=O", "product": "CC(F)C[CH]C(N)=O + [H]", "bond_dissociation_enthalpy_kj_per_mol": 398}
{"substituent": "dimethoxyphosphoryl", "molecule": "COP(=O)(OC)C(C)CCC(N)=O", "product": "COP(=O)(OC)C(C)C[CH]C(N)=O + [H]", "bond_dissociation_enthalpy_kj_per_mol": 406}
{"substituent": "nitro", "molecule": "CC(CCC(N)=O)[N+](=O)[O-]", "product": "CC(C[CH]C(N)=O)[N+](=O)[O-] + [H]", "bond_dissociation_enthalpy_kj_per_mol": 400}
{"substituent": "dimethylphosphoryl", "molecule": "CC(CCC(N)=O)P(C)(C)=O", "product": "CC(C[CH]C(N)=O)P(C)(C)=O + [H]", "bond_dissociation_enthalpy_kj_per_mol": 412}
{"substituent": "hydroxymethyl", "molecule": "CC(CO)CCC(N)=O", "product": "CC(CO)C[CH]C(N)=O + [H]", "bond_dissociation_enthalpy_kj_per_mol": 387}
{"substituent": "chloro", "molecule": "CC(Cl)CCC(N)=O", "product": "CC(Cl)C[CH]C(N)=O + [H]", "bond_dissociation_enthalpy_kj_per_mol": 398}
{"substituent": "isopropyl", "molecule": "CC(C)C(C)CCC(N)=O", "product": "CC(C)C(C)C[CH]C(N)=O + [H]", "bond_dissociation_enthalpy_kj_per_mol": 392}
{"substituent": "methoxycarbonyl", "molecule": "COC(=O)C(C)CCC(N)=O", "product": "COC(=O)C(C)C[CH]C(N)=O + [H]", "bond_dissociation_enthalpy_kj_per_mol": 399}
{"substituent": "formyl", "molecule": "CC(C=O)CCC(N)=O", "product": "CC(C=O)C[CH]C(N)=O + [H]", "bond_dissociation_enthalpy_kj_per_mol": 396}
{"substituent": "cyano", "molecule": "CC(C#N)CCC(N)=O", "product": "CC(C#N)C[CH]C(N)=O + [H]", "bond_dissociation_enthalpy_kj_per_mol": 399}
{"substituent": "carbamoyl", "molecule": "CC(CCC(N)=O)C(N)=O", "product": "CC(C[CH]C(N)=O)C(N)=O + [H]", "bond_dissociation_enthalpy_kj_per_mol": 398}
{"substituent": "dimethylamino", "molecule": "CC(CCC(N)=O)N(C)C", "product": "CC(C[CH]C(N)=O)N(C)C + [H]", "bond_dissociation_enthalpy_kj_per_mol": 402}
{"substituent": "vinyl", "molecule": "C=CC(C)CCC(N)=O", "product": "C=CC(C)C[CH]C(N)=O + [H]", "bond_dissociation_enthalpy_kj_per_mol": 397}
{"substituent": "nitrosooxy", "molecule": "CC(CCC(N)=O)ON=O", "product": "CC(C[CH]C(N)=O)ON=O + [H]", "bond_dissociation_enthalpy_kj_per_mol": 398}
{"substituent": "methylperoxy", "molecule": "COOC(C)CCC(N)=O", "product": "COOC(C)C[CH]C(N)=O + [H]", "bond_dissociation_enthalpy_kj_per_mol": 397}
{"substituent": "trifluoromethyl", "molecule": "CC(CCC(N)=O)C(F)(F)F", "product": "CC(C[CH]C(N)=O)C(F)(F)F + [H]", "bond_dissociation_enthalpy_kj_per_mol": 395}
{"substituent": "hydroxy", "molecule": "CC(O)CCC(N)=O", "product": "CC(O)C[CH]C(N)=O + [H]", "bond_dissociation_enthalpy_kj_per_mol": 394}
{"substituent": "methyl", "molecule": "CC(C)CCC(N)=O", "product": "CC(C)C[CH]C(N)=O + [H]", "bond_dissociation_enthalpy_kj_per_mol": 392}

{"substituent": "mercapto", "molecule": "CC(=O)NCCCCCS", "product": "[CH2]CNC(C)=O + [CH2]CCS", "bond_dissociation_enthalpy_kj_per_mol": 379}
{"substituent": "chloro", "molecule": "CC(=O)NCCCCCCl", "product": "[CH2]CNC(C)=O + [CH2]CCCl", "bond_dissociation_enthalpy_kj_per_mol": 382}
>>>

Artem Stepanenko
7 min readJul 4, 2024


In this article, we explore the creation of a system of ranking coefficients used to rank the obtained results during the optimization process. Leveraging our Japanese candlestick library, pre-processed data, trading system design principles, and the designed backtesting pipeline described in our previous articles, we add a ranking system step to our project. The discussion encompasses the process of identifying key metrics, their comparative analysis and optimization, and the application of portfolio management techniques to curate an effective ensemble of trading strategies.

Objective — Ranking Backtesting Results

In the previous step, we generated an array of 78,125 * 5 = 390,625 equity curves by applying various strategy parameters across different timeframes. The obvious next step is to select the optimal curve and thus determine the best parameters for deploying the trading system in the live futures market. One method to find the optimum is to rank the equity curves by the minimal sum of coefficients of various metrics. Let’s see how this works in practice.

The chart below shows two equity curves resulting from historical data using two Japanese candlestick patterns: Piercing Line and Morning Star, both applied on the 4-hour timeframe across the same number of trading pairs.

Equities To Compare

From the chart, it’s clear that both curves yield the same result over five years, but are they equally good? Visually, we can quickly form an intuitive opinion on which curve is preferable. However, when evaluating hundreds of thousands or millions of parameter combinations, pairwise visual comparison isn’t feasible. Instead, we can objectively assess each curve by summing the coefficients of key metrics.

Metrics for Evaluating Equity Curves

As mentioned earlier, every investor should determine their set of metrics to choose the most comfortable strategy for trading. Below is a list of the most popular metrics that objectively evaluate and rank equity curves of various shapes:

1. Final Capital: This represents the total amount of capital accumulated at the end of the trading period. It reflects the overall success of the trading strategy in terms of capital growth.

2. Max Drawdown: The maximum drawdown is the largest peak-to-trough decline in the value of a portfolio or trading strategy. It measures the most significant loss experienced before a new peak is achieved and is crucial for understanding the potential risk.

3. Average Drawdown: This metric calculates the average amount of drawdown over a specific period or across multiple drawdown events. It provides insight into the typical decline experienced during drawdowns, indicating the frequency and severity of losses.

4. Sharpe Ratio: The Sharpe ratio assesses the risk-adjusted return of an investment by dividing the excess return (over the risk-free rate) by its standard deviation. It helps investors understand how much additional return is received for the additional volatility endured.

5. Sortino Ratio: Similar to the Sharpe ratio, the Sortino ratio focuses only on downside volatility, providing a measure of risk-adjusted return that penalizes only negative deviations. It is used to better assess the performance of strategies that might be skewed towards positive returns.

6. Calmar Ratio: The Calmar ratio is calculated by dividing the average annual compounded return by the maximum drawdown. It evaluates the risk-adjusted performance of a strategy by considering the trade-off between return and drawdown, often used for hedge funds and trading strategies.

7. Profit Factor: This metric is the ratio of gross profits to gross losses. A higher profit factor indicates that the strategy generates significantly more profit compared to losses, making it a key indicator of overall trading effectiveness.

8. Win Rate: The win rate is the proportion of trades that result in a profit. It is a straightforward measure of how often a trading strategy is successful, reflecting the consistency and reliability of the strategy.

9. VaR (95%): Value at Risk (VaR) at the 95% confidence level estimates the maximum potential loss over a given time period, within a specified confidence interval. It is used to quantify the risk of loss in a portfolio.

10. Standard Deviation: This metric measures the amount of variability or volatility in the returns of a trading strategy. It indicates how much the returns can deviate from the average return, providing insight into the risk and consistency of the strategy.

11. Coefficient of Variation: The coefficient of variation is the ratio of the standard deviation to the mean. It allows comparison of the risk per unit of return across different strategies or investments, highlighting the relative riskiness of each strategy.

Let’s evaluate the two equity curves using this set of metrics. To make the evaluation comparable, we need to normalize each metric by a single parameter. In our case, this parameter will be Max Drawdown (marked in red in the table below). We proportionally adjust the results by the Max Drawdown ratio of both curves to obtain the following results:

Equities’ metrics

From the table, we observe the differences in metrics when normalized by Max Drawdown. This normalization allows us to compare potential equity curves using a wide range of metrics against a common benchmark. Each metric provides insights into different aspects of our trading strategy, enabling traders to focus on the metrics that align with their trading preferences.

Metric Coefficients

But is calculating metrics enough? How do we choose the best equity curve if one metric favors one strategy (e.g., Piercing Line’s Sortino Ratio: 0.07 vs. Morning Star’s 0.04), and another metric favors the other strategy (e.g., Morning Star’s Win Rate: 0.13 vs. Piercing Line’s 0.05)? To rank all 78,125 * 5 = 390,625 equity curves, we need a system that can compare and consolidate all metrics into a single indicator, preferably a single number.

One solution is to introduce metric coefficients that assign weights to each metric in the final aggregate evaluation. This can be achieved by proportioning each metric’s values relative to a chosen base indicator. The formulas for calculating these coefficients are provided in the example code at the end of the article.

Previously, we normalized metrics using Max Drawdown as the base indicator. However, traders are free to choose any metric they find appropriate. For instance, in the example below, Final Capital is selected as the base indicator (marked in red) to make the coefficients comparable. By taking Final Capital as the base indicator, we obtain the following metric coefficients, which we can now sum:

Metrics’ coefficients

Since we normalize coefficients using Final Capital, the metric coefficients of the curve with the highest capital growth are set to 1.0, while the coefficients for other curves are calculated accordingly. After calculating the metric coefficients, we can determine their average value for each analyzed equity curve. In our example, the average coefficients are 1.0 and 6.3, respectively, leading to the conclusion:

Although the equity curves of the Piercing Line 4h and Morning Star 4h strategies yield almost identical results over a 5-year backtest, the Morning Star strategy is more than six times worse than the Piercing Line strategy based on aggregate criteria.

The specific reasons are highlighted by the coefficients of our chosen metrics. For a more detailed analysis, we can examine each metric’s coefficients and the components used in their calculation. However, the conclusion is clear: what was initially understood intuitively is now detailed with comparable metrics and transformed into a numerical comparison of an aggregated indicator — the average value of normalized metric coefficients. This mechanism allows us to compare hundreds of thousands of parameter combinations in seconds and determine the parameters that make working with a strategy comfortable for the trader.

How Many Metrics to Include in the Evaluation System?

When selecting metrics for your own trading strategy evaluation system, include indicators that allow you to rank backtesting results and identify the most suitable strategy. However, avoid overloading the system with too many metrics, as an excessive number of indicators can obscure the objective picture due to the similar components used in their calculations. Conversely, minimalism can also mislead, depriving the trader of important information needed to understand backtesting results. A balanced methodological approach enables traders to build more reliable and tailored trading systems.

The following Python code provides a comprehensive example of how to calculate all the coefficients and metrics discussed above. This code can be used to implement the described evaluation system, enabling efficient processing and comparison of trading strategy results.

Python code snippet for calculating trading strategy metrics and their coefficients.


Developing a metric coefficient system for evaluating backtesting results allows for the efficient processing and comparison of vast data arrays. This approach provides a more objective and precise assessment of strategies, which is crucial when working with numerous parameters and timeframes. For maximum efficiency, maintain a balanced approach to metric selection, avoiding both excess and insufficiency. This methodology helps traders create more reliable and customized trading systems.

Having developed a metric coefficient system for evaluating backtesting results, we move on to the next steps of designing the trading robot:

  • Technical implementation of the backtesting system.
  • Analyzing options for filtering false signals in the trading system.
  • Selecting an optimal portfolio of trading strategies.
  • Analyzing the performance of the trading robot: types of discrepancies.
  • Adapting trading strategies to the capabilities and limitations of Binance.

Stay tuned as we tackle these challenges and move towards launching our trading robot.

Thank you for reading! Your comments and feedback are greatly appreciated.

